‘We all have regrets’, says Prince Charles in Sligo

Mullaghmore tragedy helped him understand the widespread suffering, he says

Scenes from Prince Charles and the Duchess of Cornwall’s 2015 visit to Lissadell House and Mullaghmore Co.Sligo where Prince Charles’s great-uncle, Lord Louis Mountbatten died in an IRA bombing in 1979.

Britain’s Prince Charles has spoken of his “deep anguish” following the killing by the IRA of his “much loved grand uncle” Lord Louis Mountbatten in Mullaghmore, Co Sligo almost 36 years ago.

“At the time I could not imagine how we would come to terms with such anguish and such deep loss” he told a gathering at the Model arts centre in Sligo.

“In August 1979, my much-loved great uncle, Lord Mountbatten, was killed alongside his young grandson and my godson, Nicholas, and his friend, Paul Maxwell, and Nicholas’s grandmother, the Dowager Lady Brabourne.

Britain’s Prince Charles listens as farmer Pat Nagle talks during his visit to the Burren. Photograph: John Still/AFP/Getty Images
Prince Charles praises current warm relations between Britain and Ireland, while sharing the pain of losing his great-uncle, Lord Mountbatten to an IRA bomb attack. Video: Reuters
HRH Prince Charles and his wife the Duchess of Cornwall commenced their May 2015 Irish tour at NUI Galway.

“At the time I could not imagine how we would come to terms with the anguish of such a deep loss since, for me, Lord Mountbatten represented the grandfather I never had. So it seemed as if the foundations of all that we held dear in life had been torn apart irreparably.”


But he stressed the tragedy helped him understand the widespread suffering.

“Through this dreadful experience, though, I now understand in a profound way the agonies borne by so many others in these islands, of whatever faith, denomination or political tradition.”

“Despite the tragedy of August 1979, the memories that Lord Mountbatten’s family have of Classiebawn Castle and Mullaghmore, going right back to 1946, are of great happiness. I look forward to seeing, at last, the place that he and they so loved and to meeting its inhabitants.

“Many of them showed the most extraordinary outpouring of compassion and support to both Lord Mountbatten’s and Paul Maxwell’s families in the aftermath of the bombing. Their loving kindness has done much to aid the healing process.”

-- calculated results --
## Computed conformers (gas phase, atoms numbered as in the SMILES, hydrogens last, ±0.4 kJ/mol)

### CS[C@@H]1CNC[C@@]2(F)OC[C@H]([C@H](C)N)[C@@H](NC(C)=O)[C@H]12

conformer: shape | relative energy (kJ/mol)
- 1: C1-S2-C3-C4 -90°; C10-C11-C12-C13 -88°; C11-C12-N14-H37 170°; C11-C15-N16-C17 -143°; C15-N16-C17-C18 166°; S2 on C3 axial; F8 on C7 axial; O9 on C7 equatorial; C15 on C20 equatorial; C6 on C7 equatorial; F8 on C7 axial; C12 on C11 equatorial; N16 on C15 equatorial; C3 on C20 equatorial; hydrogen bond N16-H···N14 2.18 Å | 0.00
- 2: C1-S2-C3-C4 38°; C10-C11-C12-C13 59°; C11-C12-N14-H37 72°; C11-C15-N16-C17 67°; C15-N16-C17-C18 177°; S2 on C3 axial; F8 on C7 axial; O9 on C7 equatorial; C15 on C20 equatorial; C6 on C7 equatorial; F8 on C7 axial; C12 on C11 equatorial; N16 on C15 equatorial; C3 on C20 equatorial | 5.63
- 3: C1-S2-C3-C4 -84°; C10-C11-C12-C13 -75°; C11-C12-N14-H37 77°; C11-C15-N16-C17 73°; C15-N16-C17-C18 -28°; S2 on C3 axial; F8 on C7 axial; O9 on C7 equatorial; C15 on C20 equatorial; C6 on C7 equatorial; F8 on C7 axial; C12 on C11 equatorial; N16 on C15 equatorial; C3 on C20 equatorial | 14.05
- 4: C1-S2-C3-C4 -74°; C10-C11-C12-C13 62°; C11-C12-N14-H37 164°; C11-C15-N16-C17 -100°; C15-N16-C17-C18 -173°; hydrogen bond N14-H···O19 2.13 Å | 19.43
- 5: C1-S2-C3-C4 -86°; C10-C11-C12-C13 -78°; C11-C12-N14-H37 -57°; C11-C15-N16-C17 80°; C15-N16-C17-C18 -20°; S2 on C3 axial; F8 on C7 axial; O9 on C7 equatorial; C15 on C20 equatorial; C6 on C7 equatorial; F8 on C7 axial; C12 on C11 equatorial; N16 on C15 equatorial; C3 on C20 equatorial | 21.29

### CCc1cncc(O)c1

- 1: C1-C2-C3-C4 90°; C6-C7-O8-H17 0° | 0.00
- 2: C1-C2-C3-C4 90°; C6-C7-O8-H17 -180° | 2.43

### c1nc(C[C@@H]2CCCC[C@H]3CCCN[C@@H]32)n[nH]1

- 1: N2-C3-C4-C5 -71°; C3-C4-C5-C6 78°; C9 on C10 equatorial; C5 on C15 equatorial | 0.00
- 2: N2-C3-C4-C5 73°; C3-C4-C5-C6 -176° | 3.07
- 3: N2-C3-C4-C5 70°; C3-C4-C5-C6 -158°; C9 on C10 equatorial; C5 on C15 equatorial | 5.39
- 4: N2-C3-C4-C5 92°; C3-C4-C5-C6 -70°; C9 on C10 equatorial; C5 on C15 equatorial | 7.10

### C[C@@H]1CCCC[C@@]1(F)P(C)C

- 1: C6-C7-P9-C10 -49°; C1 on C2 equatorial; F8 on C7 axial; P9 on C7 equatorial | 0.00
- 2: C6-C7-P9-C10 -66°; C1 on C2 axial; F8 on C7 equatorial; P9 on C7 axial | 0.12
- 3: C6-C7-P9-C10 -35°; C1 on C2 equatorial; F8 on C7 axial; P9 on C7 equatorial | 2.84
- 4: C6-C7-P9-C10 94°; C1 on C2 equatorial; F8 on C7 axial; P9 on C7 equatorial | 12.97
- 5: C6-C7-P9-C10 -151° | 18.51

### C[C@@H]1CCCC[C@]1(F)P(C)C

- 1: C6-C7-P9-C10 171°; C1 on C2 axial; F8 on C7 axial; P9 on C7 equatorial | 0.00
- 2: C6-C7-P9-C10 49°; C1 on C2 equatorial; F8 on C7 equatorial; P9 on C7 axial | 1.68
- 3: C6-C7-P9-C10 68°; C1 on C2 axial; F8 on C7 axial; P9 on C7 equatorial | 9.46
- 4: C6-C7-P9-C10 -58°; C1 on C2 axial; F8 on C7 axial; P9 on C7 equatorial | 18.03
- 5: C6-C7-P9-C10 -38°; C1 on C2 equatorial; F8 on C7 equatorial; P9 on C7 axial | 18.68

### CC[C@@H]1c2nscc2N[C@@H]1SCB(O)O

- 1: C1-C2-C3-C4 -72°; N9-C10-S11-C12 -59°; C10-S11-C12-B13 120°; S11-C12-B13-O14 169°; C12-B13-O14-H27 179° | 0.00
- 2: C1-C2-C3-C4 -69°; N9-C10-S11-C12 169°; C10-S11-C12-B13 -70°; S11-C12-B13-O14 158°; C12-B13-O14-H27 177° | 1.85
- 3: C1-C2-C3-C4 -176°; N9-C10-S11-C12 67°; C10-S11-C12-B13 178°; S11-C12-B13-O14 141°; C12-B13-O14-H27 178° | 19.49
- 4: C1-C2-C3-C4 50°; N9-C10-S11-C12 164°; C10-S11-C12-B13 -79°; S11-C12-B13-O14 -96°; C12-B13-O14-H27 176° | 23.64

-----
Back to the page.

Recent years had shown us that healing is possible, he said.

Caitriona Yeats, a grand-daughter of the poet WB Yeats was one of the first to greet Prince Charles and the Duchess of Cornwall in Sligo .

“He asked me whether I had known my grandfather,” she said later.

Ms Yeats accompanied the royals as they toured the Model’s prized Niland collection which includes works by John and Jack B Yeats, Paul Henry, Louis Le LeBrocquy and Prince Charles’s close friend the late Derek Hill.

Ms Yeats showed them her grandfather’s Nobel medal. The couple lingered to admire Yeats paintings which include “The Funeral of Harry Boland” and “Leaving the Far Point” which Jack B Yeats gifted to the Sligo-based Niland collection.

On arrival at the Model the couple delayed for some time chatting to school children and local residents who had lined the street to greet them.

The welcoming party also included Minister for Foreign Affairs Charlie Flanagan, and members of Sligo County Council including Sinn Féin’s Sean MacManus whose son Joe was shot dead in 1992 while participating in an IRA operation in Fermanagh.

Cllr MacManus spent some time chatting with the prince. “I told him that I wanted to acknowledge his loss and that as the father of a young son who was killed in the conflict in the north I told him that I empathised with that loss. I told him I hoped that his visit would help work towards reconciliation,” Cllr MacManus said.

The civic reception was hosted by Sligo county council.

The couple received a special gift from Sligo, a piece of music in three movements specially commissioned for the visit.

It was composed by Michael Rooney who played at the State banquet for Queen Elizabeth at Dublin Castle in May 2011 and was performed by Niamh Crowley and other local musicians.

Yeats's He wishes for the Cloths of Heaven was recited by Orla Nolan.

Sligo council cathaoirleach Joe Queenan told the Prince that his visit was a significant occasion coming as the peace process was embedded.

Mr Flanagan said relations between the two countries were warm neighbourly dynamic “and further improving all the time”.

He said he hoped the visit to Mullaghmore would bring further healing.

“As we all reflect on those dark moments across these islands that cast a shadow across cities and towns such as Belfast and Birmingham, Derry and Dublin, Warrenpoint and Warrington, as well as here in Sligo and nearby Enniskillen and Monaghan.”

He told Prince Charles that he would see as he travelled up the coast towards Drumcliffe and onwards to Mullaghmore “just why Lord Mountbatten loved the harbor and its community so much”.

Later in IT Sligo, Prince Charles met students and was briefed on the Lake Isle of Innisfree project, part of the Yeats 2015 cerebrations, which will see the poets dream of a cabin on Lough Gill realised in time for his birthday on June 13th.

One of the student he met, Lorraine Archer, is a descendant of Charles MacMunn, the Co Sligo-born scientist who spent most of his working life in Wolverhampton and whose ground breaking research led to the discovery of respiratory pigments in plant and animal tissues (the Cytochrome System) which remains a cornerstone of medical science.

The Prince’s motorcade passed by Sligo hospital where the dead and the injured were taken after the Mullaghmore blast in 1979.

Marese McDonagh

Marese McDonagh

Marese McDonagh, a contributor to The Irish Times, reports from the northwest of Ireland

Lorna Siggins

Lorna Siggins

Lorna Siggins is the former western and marine correspondent of The Irish Times